
Category: Titans and Primordial Beings

  • Greek Cosmos and Divine Beings

    Greek Cosmos and Divine Beings

    Greek mythology brims with tales that intertwine the universe's origins and the divine beings who molded it. From the swirling void of Chaos to the ascension of the Olympian gods, these stories offer insight into how ancient Greeks interpreted their world. By connecting these myths to our own experiences, we can uncover both humor and…

  • Greek Myths: Time Travel & Prophecy

    Greek Myths: Time Travel & Prophecy

    Greek mythology, with its intricate tales of gods and mortals, offers a rich collection of themes that resonate through time. From whispers of prophecy to the cyclical nature of time and the dance between fate and free will, these stories invite us to reflect on human nature and our place in the universe. Prophetic Themes…

  • The Titanomachy: Titans vs. Olympians

    The Titanomachy: Titans vs. Olympians

    Prehistory and Causes of the Titanomachy Uranus, the sky god, was a terrible father and husband—shocker, right? He hated his children, the Hecatonchires and Cyclopes, so much that he tossed them into Tartarus, a dark, endless pit. His wife Gaea, the Earth goddess, was understandably miffed. Gaea got crafty. She made a stone sickle and…

  • Greek God Family Tree Explained

    Greek God Family Tree Explained

    1. Chaos: The Origin of Everything Chaos, the progenitor of Greek gods, embodies the great, swirling void from which all existence emerged. Unlike the anthropomorphic beings that would follow, Chaos lacks physical form and gender, existing as a boundless nothingness. From Chaos come the essential components of the cosmos: Gaia, one of the most noted…

  • The Gigantomachy

    The Gigantomachy

    Who Were the Giants? In Greek mythology, the Gigantes, or Giants, were born from the blood of Uranus after he was castrated by his son, Cronus. Gaia, the Earth mother, created these massive beings in a fit of rage. The Giants were enormous and often depicted with unusual features like: They symbolized chaos and the…

  • The Golden Age of Kronos

    The Golden Age of Kronos

    Picture a time when gods and mortals shared the same space, living in harmony without the burdens of pain or suffering. This was the Golden Age under Cronus, a period marked by abundance and peace. Yet, even in this idyllic era, shadows of prophecy loomed large, setting the stage for dramatic shifts in power and…

  • Greek Creation Myths

    Greek Creation Myths

    The Primordial Deities Chaos isn't just a void; it's the first thing that ever existed. Picture a world so empty it makes a vacuum look crowded. From this primordial nothingness sprang forth some of the most powerful beings in Greek mythology. Gaia, also known as Mother Earth, came next. She gave birth to Uranus, the…

  • Prometheus and Fire in Mythology

    Prometheus and Fire in Mythology

    Greek mythology is a treasure trove of stories that have shaped our understanding of the world and ourselves. Among these tales, the story of Prometheus stands out as a beacon of foresight, rebellion, and sacrifice. By examining his actions and their consequences, we can gain insights into the timeless themes of power, knowledge, and human…

  • Rhea’s Role in Zeus’s Survival

    Rhea’s Role in Zeus’s Survival

    Rhea's Background and Family Dynamics Rhea finds herself at the center of a mythical family drama that could rival any soap opera. Her parents, Gaia and Uranus, laid the foundation for dysfunction when Uranus decided to imprison his children in Tartarus. Rhea's brother and husband, Cronus, followed in their father's footsteps, proving that the apple…

  • Prometheus: Humanity’s Champion

    Prometheus: Humanity’s Champion

    Prometheus's Act of Defiance Prometheus, that sneaky Titan, has always had humanity's back, much to the chagrin of Zeus and the celestial crew up on Olympus. Picture this: Prometheus pulls off one of the most daring heists in mythological history. He nicks fire from the gods! Why, you might ask? Well, it's all in a…

Crystal structures (computed, from a machine-learned potential, ±0.03 eV/atom)

### LiCu2PO4
Space group Pnma (No. 62), 32 atoms in the conventional cell
Cell: a = 11.294 Å, b = 5.856 Å, c = 5.247 Å
Li ×4 at 0.9350 0.2500 0.3079; neighbours 4 O at 1.92–1.97 Å
Cu ×8 at 0.8233 0.0259 0.7368; neighbours 4 O at 1.96–2.42 Å
P ×4 at 0.5852 0.2500 0.6948; neighbours 4 O at 1.54 Å
O ×8 at 0.6510 0.0331 0.7829; neighbours 1 P at 1.54 Å, 1 Li at 1.93 Å, 2 Cu at 1.96–2.42 Å
O ×4 at 0.5743 0.2500 0.4020; neighbours 1 P at 1.54 Å, 1 Li at 1.92 Å, 2 Cu at 2.17 Å
O ×4 at 0.9622 0.2500 0.6786; neighbours 1 P at 1.54 Å, 1 Li at 1.97 Å, 2 Cu at 2.07 Å
Volume 86.8 Å³ per formula unit, formation energy -1.835 eV/atom

### LiCu2PO4
Space group P1 (No. 1), 32 atoms in the conventional cell
Cell: a = 5.415 Å, b = 6.192 Å, c = 10.167 Å, α = 88.82 °, β = 89.17 °, γ = 89.07 °
Li ×1 at 0.1525 0.0049 0.2486; neighbours 4 O at 1.95–2.08 Å
Li ×1 at 0.1632 0.9933 0.7489; neighbours 4 O at 1.97–2.08 Å
Li ×1 at 0.3315 0.2490 0.5026; neighbours 4 O at 1.91–2.03 Å
Li ×1 at 0.6865 0.2409 0.7504; neighbours 4 O at 1.95–2.01 Å
Cu ×1 at 0.3392 0.2797 0.9891; neighbours 4 O at 2.02–2.23 Å
Cu ×1 at 0.6446 0.2557 0.2494; neighbours 4 O at 2.01–2.15 Å
Cu ×1 at 0.7666 0.5099 0.0194; neighbours 4 O at 1.93–2.45 Å
Cu ×1 at 0.7861 0.5106 0.5118; neighbours 4 O at 1.98–2.32 Å
Cu ×1 at 0.6395 0.7726 0.2734; neighbours 4 O at 1.99–2.22 Å
Cu ×1 at 0.6652 0.7096 0.7759; neighbours 4 O at 2.01–2.25 Å
Cu ×1 at 0.3672 0.7466 0.4938; neighbours 4 O at 2.04–2.26 Å
Cu ×1 at 0.3510 0.7248 0.9909; neighbours 4 O at 2.08–2.22 Å
P ×1 at 0.8485 0.0020 0.9981; neighbours 4 O at 1.53–1.55 Å
P ×1 at 0.8444 0.0123 0.5059; neighbours 4 O at 1.53–1.55 Å
P ×1 at 0.1819 0.4861 0.7395; neighbours 4 O at 1.53–1.56 Å
P ×1 at 0.1573 0.4997 0.2539; neighbours 4 O at 1.53–1.55 Å
O ×1 at 0.8492 0.0073 0.3542; neighbours 1 P at 1.54 Å, 1 Li at 1.95 Å, 2 Cu at 2.05–2.15 Å
O ×1 at 0.1086 0.0163 0.5577; neighbours 1 P at 1.53 Å, 2 Li at 1.96 Å, 1 Cu at 2.26 Å
O ×1 at 0.8464 0.9963 0.8475; neighbours 1 P at 1.53 Å, 2 Li at 1.97 Å, 1 Cu at 2.18 Å
O ×1 at 0.1106 0.9990 0.0528; neighbours 1 P at 1.53 Å, 1 Li at 2.01 Å, 2 Cu at 2.22 Å
O ×1 at 0.6904 0.2080 0.5544; neighbours 1 P at 1.54 Å, 1 Cu at 1.99 Å, 2 Li at 2.01–2.03 Å
O ×1 at 0.7062 0.2051 0.0458; neighbours 1 P at 1.55 Å, 3 Cu at 1.93–2.12 Å
O ×1 at 0.3317 0.2848 0.7876; neighbours 1 P at 1.55 Å, 2 Li at 1.97–2.08 Å, 1 Cu at 2.05 Å
O ×1 at 0.2925 0.2970 0.3099; neighbours 1 P at 1.55 Å, 2 Li at 1.99–2.08 Å, 1 Cu at 2.01 Å
O ×1 at 0.1567 0.4954 0.1029; neighbours 1 P at 1.54 Å, 3 Cu at 2.02–2.29 Å
O ×1 at 0.8898 0.5015 0.3053; neighbours 1 P at 1.53 Å, 3 Cu at 2.13–2.17 Å
O ×1 at 0.1877 0.4933 0.5889; neighbours 1 P at 1.53 Å, 1 Li at 1.91 Å, 2 Cu at 2.07–2.32 Å
O ×1 at 0.9161 0.4685 0.7922; neighbours 1 P at 1.53 Å, 1 Li at 1.95 Å, 2 Cu at 2.01–2.45 Å
O ×1 at 0.2811 0.7106 0.2960; neighbours 1 P at 1.55 Å, 1 Li at 1.99 Å, 2 Cu at 1.99–2.09 Å
O ×1 at 0.2949 0.6986 0.7897; neighbours 1 P at 1.56 Å, 1 Li at 1.99 Å, 2 Cu at 2.01–2.08 Å
O ×1 at 0.7102 0.8115 0.5630; neighbours 1 P at 1.55 Å, 3 Cu at 1.98–2.25 Å
O ×1 at 0.7027 0.8094 0.0581; neighbours 1 P at 1.55 Å, 3 Cu at 1.93–2.22 Å
Volume 85.2 Å³ per formula unit, formation energy -1.832 eV/atom

### LiCuPO4
Space group P2_1/c (No. 14), 56 atoms in the conventional cell
Cell: a = 7.518 Å, b = 4.829 Å, c = 16.820 Å, β = 92.98 °
Li ×4 at 0.0112 0.2863 0.5934; neighbours 4 O at 1.85–2.26 Å
-- end --

  • Phoebe Greek Titaness

    Phoebe Greek Titaness

    Phoebe's Mythological Background Phoebe's story begins with a cosmic clash. Born to Uranus, the sky, and Gaia, the earth, her birth certificate is a passport to primordial power, marking her as a foundational force in the universe. As a Titaness, Phoebe's resume boasted titles like deity of intellect and prophecy. Intellect here isn't just about…

  • Greek Goddess Arce

    Greek Goddess Arce

    Origins and Family Arce's story starts with a splash – literally – given her dad is Thaumas, a sea god with a flair for the wondrous. Then add her mom, Electra (not the complex, but the cloud-nymph), whose name literally shines with hints of stormy glamour, connecting sky and sea in mythic style. It's no…

  • Greek Mythology: Amazon Phoebe

    Greek Mythology: Amazon Phoebe

    Phoebe's Identity and Role Phoebe, one of the renowned Titan gods in Greek mythology, holds a crucial position among the Titans. Born of Uranus and Gaia, this deity's lineage plants her firmly in the genealogical grandstands of the Titans, marking her sphere of influence significantly across Greek mythological texts. Coupling with Coeus, who himself embodies…

  • Prometheus: Sacrifice and Fire

    Prometheus: Sacrifice and Fire

    Bound by Fire: The Sacrifice of Prometheus Picture this: a huge, crazy bonfire with gods dancing around instead of your typical wannabe campers trying to burn marshmallows. There, in such godly cookouts, sat Prometheus, a pretty big deal with a brain bigger than Zeus's massive ego. The guy was a genius with a rebellious streak!…

  • Hyades Star Cluster

    Mythological Origins The Hyades, those weepy sisters in the stars, have a story that connects the dots between earth's elements and the cosmological heavens. Known as the daughters of Atlas—the titan tasked with holding up the sky—the Hyades had some serious familial ties. Along with their father, their mother is often cited as Aethra, though…

  • Primordial Beings in Mythology

    Primordial Beings in Mythology

    Essence of Primordials Primordials are the foundational elements of creation, distinct from gods like Zeus or Apollo. These beings symbolize the raw forces of nature, often portrayed as monumental and abstract forces existing before time itself. In mythologies across various cultures, primordials are often described without a clear beginning or end. They serve as the…

  • Titans in the Capitol

    Titans in the Capitol

    Let's talk about the Titans of our age, shall we? Not those old-school Titans from your grandma's dusty mythology books, but the modern Titans striding through the marble halls of governments and power, shuffling constitutions and economies like it's a deck of cards at a Vegas casino. Picture this: towering figures in tailored suits, each…

  • Poseidon vs Polybotes Recap

    Poseidon vs Polybotes Recap

    Origins of Polybotes Polybotes, a name that resonates with mythical might, emerged from the union of Gaia, the Earth herself, and Pontus, the primeval sea god. This giant was no ordinary being; he was destined to shake the very foundations of Olympus. Born during the epic clash known as the Gigantomachy, Polybotes stormed onto the…

  • Epic Titanomachy Battles

    Epic Titanomachy Battles

    Ever wondered how ancient myths echo through our modern lives? Take a stroll back to the age of gods and titans, where every myth holds a mirror up to the dramas we face today. Greek mythology isn't just about the past; it's about understanding the timeless struggles and triumphs that define human nature. 1. The…

  • Tethys Greek Titan

    Tethys Greek Titan

    Tethys' Origins and Family Born as one of the twelve Titans, Tethys' parents—Uranus, the sky, and Gaia, the earth—set the stage for a lineage wielding vast aspects of the world. Such parents symbolized the foundational building blocks of existence in Greek cosmogony, making Tethys' descent a route directly traced to the elemental forces of the…

  • Greek Creation & Modern Science

    Greek Creation & Modern Science

    Chaos and Cosmos Picture this: before earth, sky, or sea, there was Chaos—an immense, yawning void. According to Hesiod's Theogony, from this primordial Chaos emerged the first entities of existence—Gaea (Earth), Tartarus (the abyss), and Eros (love), hinting that even in ancient times, Greeks appreciated that from disorder, the cosmos (an ordered universe) was born.…

  • Titans vs Olympians Epic Showdown

    Titans vs Olympians Epic Showdown

    Greek mythology is like the oldest soap opera you can find, full of drama, adventure, and the quirkiest bunch of gods and goddesses you could ever meet. These celestial celebrities dictate the day-to-day lives of ancient Greeks, who offer up olives to Athena for wisdom and try not to anger Poseidon, hoping he won't send…